to get around to posting the pictures of our engagement story and the story itself. yay! Here it is:
About two weeks or so ago, Andrew asked if I wanted to go to Knoxville to visit. I said that that sounded great, let me check in with Mom and Dad, etc. I always love going to Knoxville. We have a great time hanging out and lounging around his apartment and exploring downtown Knoxville. (I love exploring just about anything, especially cities.) Then Andrew asked if I wanted to go hiking when I came to visit. I said I would love to. We both love hiking and the Smokey's are unbelievably beautiful. Then he proceeded to ask me several more times over the next day or two if I was "sure I wanted to go hiking." Since it's something we do a lot, I got a bit suspicious and asked him if he was planning on proposing or something- just giving him a hard time. Well he said no and completely played it off even when I bugged him about it several times. Usually I can totally tell if he is not telling the whole truth about surprises and such. This time he tricked me.
So a week or so later, I headed to Knoxville to visit not expecting a proposal. I got there Friday and we got up early on Saturday to go for our hike. We packed lunches since it was going to be a day hike and headed out to Rainbow Falls. The hike was gorgeous. Lots of creeks flowing through the rocks and trees. I love the sound of moving water. (See below)

(a table of results from elsewhere)
+++
# Reaction energies between solids at 0 K (calculated, machine-learned potential)

BaCl2 + CdI2 → BaI2 + CdCl2
Formation energies (kJ/mol): BaCl2 -865.1; CdI2 -205.5; BaI2 -610.2; CdCl2 -394.3.
ΔE = 1×(-610.2) + 1×(-394.3) − 1×(-865.1) − 1×(-205.5) ≈ 66 ± 4 kJ/mol

Ag2S + ZnI2 → 2 AgI + ZnS
Formation energies (kJ/mol): Ag2S -29.8; ZnI2 -217.1; AgI -62.3; ZnS -201.9.
ΔE = 2×(-62.3) + 1×(-201.9) − 1×(-29.8) − 1×(-217.1) ≈ -80 ± 13 kJ/mol

CaF2 + SrO → CaO + SrF2
Formation energies (kJ/mol): CaF2 -1233; SrO -593; CaO -635; SrF2 -1232.
ΔE = 1×(-635) + 1×(-1232) − 1×(-1233) − 1×(-593) = -41 ± 8 kJ/mol

3 Na2O + 2 NdI3 → 6 NaI + Nd2O3
Formation energies (kJ/mol): Na2O -414.0; NdI3 -593.9; NaI -289.9; Nd2O3 -1806.6.
ΔE = 6×(-289.9) + 1×(-1806.6) − 3×(-414.0) − 2×(-593.9) ≈ -1116 ± 30 kJ/mol

CaS + SrO → CaO + SrS
Formation energies (kJ/mol): CaS -475.2115; SrO -593.1667; CaO -635.2691; SrS -479.6073.
ΔE = 1×(-635.2691) + 1×(-479.6073) − 1×(-475.2115) − 1×(-593.1667) ≈ -46 ± 9 kJ/mol

CaI2 + CdCl2 → CaCl2 + CdI2
Formation energies (kJ/mol): CaI2 -537.3; CdCl2 -394.3; CaCl2 -800.9; CdI2 -205.5.
ΔE = 1×(-800.9) + 1×(-205.5) − 1×(-537.3) − 1×(-394.3) ≈ -75 ± 4 kJ/mol

2 LiF + SrO → Li2O + SrF2
Formation energies (kJ/mol): LiF -620; SrO -593; Li2O -601; SrF2 -1232.
ΔE = 1×(-601) + 1×(-1232) − 2×(-620) − 1×(-593) = 0 ± 10 kJ/mol

2 NdN + Lu2S3 → Nd2S3 + 2 LuN
Formation energies (kJ/mol): NdN -305; Lu2S3 -1128; Nd2S3 -1168; LuN -387.
ΔE = 1×(-1168) + 2×(-387) − 2×(-305) − 1×(-1128) = -204 ± 30 kJ/mol

3 CdCl2 + 2 NdI3 → 3 CdI2 + 2 NdCl3
Formation energies (kJ/mol): CdCl2 -394.3; NdI3 -593.9; CdI2 -205.5; NdCl3 -1037.6.
ΔE = 3×(-205.5) + 2×(-1037.6) − 3×(-394.3) − 2×(-593.9) ≈ -321 ± 12 kJ/mol

3 CaCl2 + 2 NdBr3 → 3 CaBr2 + 2 NdCl3
Formation energies (kJ/mol): CaCl2 -801; NdBr3 -842; CaBr2 -672; NdCl3 -1038.
ΔE = 3×(-672) + 2×(-1038) − 3×(-801) − 2×(-842) = -5 ± 12 kJ/mol


BeF2 + SrBr2 ⟶ BeBr2 + SrF2
Formation energies (eV): BeF2 −10.73; SrBr2 −7.36; BeBr2 −3.67; SrF2 −12.77.
ΔE = 1×(−3.67) + 1×(−12.77) − 1×(−10.73) − 1×(−7.36) = 1.65 ± 0.04 eV

2 AlBr3 + Gd2Se3 ⟶ Al2Se3 + 2 GdBr3
Formation energies (eV): AlBr3 −5.154; Gd2Se3 −10.823; Al2Se3 −5.270; GdBr3 −8.402.
ΔE = 1×(−5.270) + 2×(−8.402) − 2×(−5.154) − 1×(−10.823) ≈ −0.94 ± 0.4 eV

6 BeS + Zr3N4 ⟶ 2 Be3N2 + 3 ZrS2
Formation energies (eV): BeS −2.671; Zr3N4 −11.784; Be3N2 −6.229; ZrS2 −5.228.
ΔE = 2×(−6.229) + 3×(−5.228) − 6×(−2.671) − 1×(−11.784) ≈ −0.33 ± 0.6 eV

4 YN + 3 ZrSe2 ⟶ 2 Y2Se3 + Zr3N4
Formation energies (eV): YN −3.855; ZrSe2 −4.563; Y2Se3 −10.983; Zr3N4 −11.784.
ΔE = 2×(−10.983) + 1×(−11.784) − 4×(−3.855) − 3×(−4.563) ≈ −4.64 ± 0.6 eV


3 CaTe + 2 ScBr3 = 3 CaBr2 + Sc2Te3   -187 ± 40 kJ/mol
4 AlBr3 + 3 ZrSe2 = 2 Al2Se3 + 3 ZrBr4   202 ± 70 kJ/mol
6 CsCl + Ga2Te3 = 3 Cs2Te + 2 GaCl3   753 ± 50 kJ/mol
K2Se + BeI2 = 2 KI + BeSe   -280 ± 17 kJ/mol


3 MgO + 2 GdBr3 -> 3 MgBr2 + Gd2O3   14 ± 5 kcal/mol
3 ZnF2 + Lu2Te3 -> 3 ZnTe + 2 LuF3   −153 ± 10 kcal/mol
2 CaBr2 + ZrCl4 -> 2 CaCl2 + ZrBr4   8 ± 1.8 kcal/mol
3 BeSe + Al2Te3 -> 3 BeTe + Al2Se3   12 ± 8 kcal/mol
3 ZnBr2 + 2 LuI3 -> 3 ZnI2 + 2 LuBr3   −27 ± 3 kcal/mol
MgO + SrSe -> MgSe + SrO   42 ± 3 kcal/mol
3 CdS + Al2Se3 -> 3 CdSe + Al2S3   −24 ± 8 kcal/mol
Rb2O + Cs2Te -> Rb2Te + Cs2O   0 ± 4 kcal/mol
La2S3 + 2 NdCl3 -> 2 LaCl3 + Nd2S3   −10 ± 7 kcal/mol
AlF3 + LuN -> AlN + LuF3   −23 ± 5 kcal/mol
+++

We made our way up to the waterfalls. Andrew kept going so fast I had to ask him to slow down. (Turns out he was a bit nervous :)) At the waterfall we climbed up to some rocks to eat lunch. Usually on our hiking adventures, we just plop down on the ground to eat, but Andrew whipped out a picnic blanket. This made me a bit suspicious. I thought he either really didn't want to get dirty or wanted to make things special for a reason (aka a proposal). So we ate our lunch and then he proposed. Everyone had cleared away from the waterfall so it was just us when he asked. So cute!! I loved it and couldn't have imagined anything better myself. Here is us post engagement at the bottom of the waterfall.

You can see the slightest hint of my ring in this picture.

Then we packed up and hiked down. It was gorgeous and beautiful and amazing (sorry I can't stop using those words). The Lord has blessed us so much and we are so thankful. The proposal and ring could not have been better. So that's the story and now we are charged with the task of planning a wedding. Sounds a bit overwhelming, but I can't wait to spend time with family and friends all in one place on the special day (which we haven't picked yet). Anyways, here are some more pics....
Bit of bling in this one too ;)

What follows is a data listing that someone left in the text.
~~~
# Crystal structures (computed, machine-learned potential, ±0.05 eV/atom)

### BaEuHfZrO6
Space group F-43m (No. 216), 40 atoms in the conventional cell
Cell: a = 8.289 Å
Ba ×4; neighbours 12 O at 2.93 Å
Eu ×4; neighbours 12 O at 2.93 Å
Hf ×4; neighbours 6 O at 2.07 Å
Zr ×4; neighbours 6 O at 2.08 Å
O ×24; neighbours 1 Hf at 2.07 Å, 1 Zr at 2.08 Å, 2 Eu at 2.93 Å, 2 Ba at 2.93 Å
Volume 142.4 Å³ per formula unit, formation energy -3.668 eV/atom

---

### Mn12O5F19
Space group P1 (No. 1), 36 atoms in the conventional cell
Cell: a = 4.732 Å, b = 5.763 Å, c = 15.595 Å, α = 91.19 °, β = 90.69 °, γ = 90.80 °
Mn ×1; neighbours 1 O at 2.04 Å, 5 F at 2.06–2.52 Å
Mn ×1; neighbours 5 F at 2.01–2.21 Å, 1 O at 2.14 Å
Mn ×1; neighbours 2 O at 1.86–1.88 Å, 4 F at 1.99–2.13 Å
Mn ×1; neighbours 4 F at 2.08–2.17 Å, 2 O at 2.16–2.21 Å
Mn ×1; neighbours 6 F at 2.03–2.12 Å
Mn ×1; neighbours 5 F at 2.05–2.25 Å, 1 O at 2.06 Å
Mn ×1; neighbours 2 O at 1.83–1.97 Å, 4 F at 2.01–2.11 Å
Mn ×1; neighbours 6 F at 2.01–2.19 Å
Mn ×1; neighbours 2 O at 1.83–1.86 Å, 4 F at 2.07–2.14 Å
Mn ×1; neighbours 5 F at 2.02–2.15 Å, 1 O at 2.25 Å
Mn ×1; neighbours 1 O at 1.81 Å, 5 F at 1.93–2.12 Å
Mn ×1; neighbours 2 O at 1.80–2.00 Å, 4 F at 2.03–2.08 Å
O ×1; neighbours 3 Mn at 1.80–2.21 Å
O ×1; neighbours 3 Mn at 1.83–2.25 Å
O ×1; neighbours 3 Mn at 1.81–2.04 Å
O ×1; neighbours 3 Mn at 1.83–2.16 Å
O ×1; neighbours 3 Mn at 1.86–2.14 Å
F ×1; neighbours 3 Mn at 2.06–2.10 Å
F ×1; neighbours 3 Mn at 2.01–2.12 Å
F ×1; neighbours 3 Mn at 1.99–2.23 Å
F ×1; neighbours 3 Mn at 2.02–2.13 Å
F ×1; neighbours 3 Mn at 2.03–2.14 Å
F ×1; neighbours 3 Mn at 2.03–2.21 Å
F ×1; neighbours 3 Mn at 2.02–2.06 Å
F ×1; neighbours 3 Mn at 2.08–2.12 Å
F ×1; neighbours 3 Mn at 2.05–2.09 Å
F ×1; neighbours 3 Mn at 2.09–2.12 Å
F ×1; neighbours 3 Mn at 2.01–2.11 Å
F ×1; neighbours 3 Mn at 2.07–2.12 Å
F ×1; neighbours 3 Mn at 2.00–2.11 Å
F ×1; neighbours 3 Mn at 2.04–2.19 Å
F ×1; neighbours 3 Mn at 2.02–2.12 Å
F ×1; neighbours 3 Mn at 1.93–2.52 Å
F ×1; neighbours 3 Mn at 2.03–2.25 Å
F ×1; neighbours 3 Mn at 2.01–2.10 Å
F ×1; neighbours 3 Mn at 2.03–2.17 Å
Volume 425.1 Å³ per formula unit, formation energy -2.662 eV/atom

---

### PrCuSi
Space group P6_3/mmc (No. 194), 6 atoms in the conventional cell
Cell: a = 4.206 Å, c = 7.894 Å
Pr ×2; neighbours 6 Cu at 3.13 Å, 6 Si at 3.13 Å, 8 Pr at 3.95–4.21 Å
Cu ×2; neighbours 3 Si at 2.43 Å, 6 Pr at 3.13 Å
Si ×2; neighbours 3 Cu at 2.43 Å, 6 Pr at 3.13 Å
Volume 60.5 Å³ per formula unit, formation energy -0.669 eV/atom

---

# Crystal structure

Mn3SiN4
Space group Pmn2_1 (No. 31), 16 atoms in the conventional cell
Cell: a = 6.856 Å, b = 5.959 Å, c = 4.161 Å
Mn ×4 at 0.2481 0.6666 0.3874; neighbours 5 N at 1.98–2.13 Å
Mn ×2 at 0.0000 0.8378 0.8880; neighbours 5 N at 2.00–2.13 Å
Si ×2 at 0.5000 0.8311 0.9266; neighbours 4 N at 1.76–1.80 Å
N ×4 at 0.2200 0.3184 0.3784; neighbours 1 Si at 1.76 Å, 4 Mn at 2.06–2.13 Å
N ×2 at 0.0000 0.8752 0.3793; neighbours 1 Si at 1.76 Å, 4 Mn at 2.06–2.13 Å
N ×2 at 0.0000 0.1722 0.8593; neighbours 1 Si at 1.80 Å, 3 Mn at 1.98–2.00 Å
Volume 85.0 Å³ per formula unit, formation energy −0.509 eV/atom

-----

# Relaxed crystal structure (computed, from a machine-learned potential, ±0.03 eV per atom)

### Eu2YTaO6
Space group Fm-3m (No. 225), 40 atoms in the conventional cell
Cell: a = 8.302 Å
Eu ×8 at 0.7500 0.7500 0.7500
Y ×4 at 0.0000 0.0000 0.0000
Ta ×4 at 0.5000 0.5000 0.5000
O ×24 at 0.7372 0.0000 0.0000
~~~

Loved the trees and how they really made the sun sparkle.

Andrew actually pre-proposal. Look nervous? I really couldn't tell!

(simulation data from elsewhere)
+++
# Crystal structures (calculated, ±5 kJ/mol per atom)

### HfOs3
Space group Pm-3m (No. 221), 4 atoms in the conventional cell
Cell: a = 3.944 Å
Hf ×1 at 0.5000 0.5000 0.5000
Os ×3 at 0.0000 0.0000 0.5000
Volume 61.3 Å³ per formula unit, formation energy -30 kJ/mol

### HfOsP
Space group P-62m (No. 189), 9 atoms in the conventional cell
Cell: a = 6.376 Å, c = 3.804 Å
Hf ×3 at 0.4161 0.4161 0.0000
P ×2 at 0.6667 0.3333 0.5000
P ×1 at 0.0000 0.0000 0.0000
Os ×3 at 0.7524 0.7524 0.5000
Volume 44.7 Å³ per formula unit, formation energy -273 kJ/mol

### Hf2ReOs
Space group Fm-3m (No. 225), 16 atoms in the conventional cell
Cell: a = 6.481 Å
Hf ×8 at 0.2500 0.2500 0.7500
Re ×4 at 0.0000 0.0000 0.5000
Os ×4 at 0.0000 0.0000 0.0000
Volume 68.1 Å³ per formula unit, formation energy -200 kJ/mol

### HfOsSi
Space group Ima2 (No. 46), 36 atoms in the conventional cell
Cell: a = 7.353 Å, b = 11.399 Å, c = 6.627 Å
Hf ×4 at 0.7500 0.6979 0.7061
Hf ×4 at 0.2500 0.7813 0.2262
Hf ×4 at 0.2500 0.9967 0.5843
Si ×8 at 0.5062 0.6675 0.0050
Si ×4 at 0.2500 0.9753 0.9941
Os ×8 at 0.5270 0.8760 0.8789
Os ×4 at 0.0000 0.0000 0.2495
Volume 46.3 Å³ per formula unit, formation energy -253 kJ/mol

### HfTaOs2
Space group Fm-3m (No. 225), 16 atoms in the conventional cell
Cell: a = 6.385 Å
Hf ×4 at 0.0000 0.0000 0.0000
Ta ×4 at 0.5000 0.5000 0.5000
Os ×8 at 0.7500 0.7500 0.2500
Volume 65.1 Å³ per formula unit, formation energy -185 kJ/mol

### Hf2TcOs
Space group Fm-3m (No. 225), 16 atoms in the conventional cell
Cell: a = 6.466 Å
Hf ×8 at 0.2500 0.2500 0.7500
Tc ×4 at 0.0000 0.0000 0.5000
Os ×4 at 0.5000 0.0000 0.5000
Volume 67.6 Å³ per formula unit, formation energy -246 kJ/mol

### HfTiOs2
Space group Fm-3m (No. 225), 16 atoms in the conventional cell
Cell: a = 6.317 Å
Hf ×4 at 0.0000 0.0000 0.0000
Ti ×4 at 0.0000 0.5000 0.0000
Os ×8 at 0.7500 0.7500 0.7500
Volume 63.0 Å³ per formula unit, formation energy -254 kJ/mol

### TmHfOs2
Space group Fm-3m (No. 225), 16 atoms in the conventional cell
Cell: a = 6.555 Å
Tm ×4 at 0.5000 0.0000 0.0000
Hf ×4 at 0.0000 0.0000 0.0000
Os ×8 at 0.7500 0.7500 0.7500
Volume 70.4 Å³ per formula unit, formation energy -159 kJ/mol
+++

And there's my man. :) When we came back to his apartment, Andrew's roommate and his roommate's girlfriend had champagne chilled and ready to celebrate.